Kim Cook
- Published Review of The theoretical Foundations of criminology: Place, time and contextin Theoretical Criminology.
- Vick, K.*, Cook, K. J., & Rogers, M. (2020): Lethal leverage: false confessions, false pleas, and wrongful homicide convictions in death-eligible cases, Contemporary Justice Review, DOI: 10.1080/10282580.2020.1755845
- Cook, K. J., and S. D. Westervelt. 2018. Power and Accountability: Life after Death Row in the United States. in Routledge Handbook of Critical Criminology, 2nd Edition. Walter DeKeseredy and Molly Dragiewicz (eds.): 269-279.
- Westervelt, S. D., and K. J. Cook. 2018. Continuing Trauma and Aftermath for Exonerated Death Row Survivors. in: Living on Death Row, American Psychological Association, James Acker, Hans Toch, and Vincent Bonventre (Eds): 301-329.
Jake Day
- Butler, H. Daniel, Brauer, Jonathan R. and Jacob C. Day. (2020). “Advances in corrections Research: Understanding How Prisons Continue to Influence Maladjustment” in P. Lattimore, B. Huebner, and F. Taxman (Eds.), ASC Division on Corrections and Sentencing Handbook Volume 5: Moving Corrections and Sentencing Forward: Building on the Record.
- Brauer, Jonathan R., Day, Jacob C., and Hammond, Brittany M*. 2019. “Do Employers ‘Walk the Talk’ After All? An Illustration of Methods for Assessing Signals in Underpowered Designs.” Sociological Methods & Research. OnlineFirst:
- Day, Jacob C. 2018. “Climbing the Ladder or Getting Stuck: An Optimal Matching Analysis of Racial Differences in College Football Coaches’ Job-Level Career Patterns.” Research in Social Stratification and Mobility 53 (February): 1–15.
Kristen DeVall
- Gregory, P.D., DeVall, K.E., & Hartmann, D.J. (2019). Challenges to Uncovering Race Effects in Drug Court Evaluation Research. Sociological Imagination.
- Lilley, D., DeVall, K., & Tucker-Gail, K. (2019). Drug Courts and Arrest for Substance Possession: Was the African American Community Differentially Impacted. Crime & Delinquency, 65(3):352-374.
- DeVall, K.E., Gregory, P.D. & Hartmann, D.J. (2017). Extending Recidivism Monitoring for Drug Courts: Methods Issues and Policy Implications. International Journal of Offender Therapy and Comparative Criminology, 61(1): 80-99.
Shane Elliott
Harvey, Daina, ed. Beer Places. "From Consumer to Producer: Pathways to Working in Craft Beer" by CS Elliott
Sarah Gaby
- Gaby, Sarah, (2021). Measuring Legacies of Collective Racial Violence. The ANNALS of the American Academy of Political and Social Science. 2021;694(1):122-139. doi:10.1177/00027162211023091
- Gaby, Sarah, Ward G, Cunningham D, Lee H, Gaby S. (Dis)Continuities in Racialized Legal Violence. The ANNALS of the American Academy of Political and Social Science. 2021;694(1):22-31. doi:10.1177/00027162211023354
- Gaby, Sarah, (2021). “Exculpating Injustice: Coroner Constructions of White Innocence in the Postbellum South”
- Gaby, Sarah. (2020). "Reconfiguring Organizational Commitments: Boundary Crossing in Civic Groups." VOLUNTAS: International Journal of Voluntary and Nonprofit Organizations, 1-13.
Ethan Higgins
- Ethan M. Higgins, Justin Smith, Kristin Swartz, (2022) “We keep the nightmares in their cages”: Correctional culture, identity, and the warped badge of honor*
- Benjamin W. Fisher, Joseph McKenna, Ethan M. Higgins, (2022) “The Alignment Between Community Policing and the Work of School Resource Officers,” in Police Quarterly.
- Higgins, Ethan M., Coffey, Brandon S., Fisher, Ivan Benitez, Swartz, Kristin, (2021) School Safety or School Criminalization? The Typical day of A School Resource Officer in the United States. British Journal of Criminology
- Gerlinger, J., Viano, S., Gardella, J. H., Fisher, B. W., Curran, F. C., & Higgins, E. M. (2021). “Exclusionary School Discipline and Delinquent Outcomes: A Meta-analysis.” Journal of Youth and Adolescence 50, 1493–1509.
- Ethan M. Higgins, Kristin Swartz & Amanda Roberts (2021) How conflict ‘bleeds over’ for correctional staff: exploring work-family conflict through correctional subculture, Journal of Crime and Justice, DOI: 10.1080/0735648X.2020.1870526
- Fisher, B.W., Higgins, E. M., Curran, C. F., Kupchik, A., Overstreet, S., Plumlee, B., & Coffey, B. (2020). Protecting the Flock or Policing the Sheep? Differences in School Resource Officers’ Perceptions of Threats by School Racial Composition. Social Problems
- Navarro, John C., Higgins, Ethan M., Swartz, Kristin (2020). Revisiting Sex Offender Registration and Notification: Does Awareness Differ Across Community Type?
- Higgins, Ethan M., & Swartz, Kristin. (2020). Pursuing a Correctional Career: The Motivations and Reasons for Staying. Corrections: Policy, Practice and Research, 1-21.
- Fisher, B. W., Dawson-Edwards, C., Higgins, E. M., & Swartz, K. (2020). Examining the link between racial disparities in school climate and school discipline. Journal of Community Psychology. DOI: 10.1002/jcop.22342.
- Higgins, E. M., Fisher, B. W., & Nation, M. (2020). Seeing and responding: How school authority figures fail to respond to bullying. Journal of Qualitative Criminal Justice and Criminology, 8(2), 159-178.
- Higgins, E. M., Overstreet, S., Coffey, B., & Fisher, B. (2019). “Bridging the Gap”: School Resource Officers as Bridge Builders in the Community Policing Era. Journal of Crime and Justice. DOI: 10.1080/0735648X.2019.1704837
Christina Lanier
- Lanier, Christina and Kristen E. DeVall. 2017. "How’d You Do it? Understanding Drug Treatment Court Success Among Participants with Methamphetamine Use Disorders." Journal of Drug Issues, 47, 289-308.
- DeVall, Kristen, Christina Lanier, David J. Hartmann, Sarah H. Williamson*, and LaQuana L. Askew*. 2017. "Intensive Supervision Programs and Recidivism: How Michigan Successfully Targets High-Risk Offenders" The Prison Journal, 97, 585-608.
Mike Maume
- Greife, Matthew B. and Michael O. Maume. 2020. “Stealing Like Artists: Using Court Records to Conduct Quantitative Research on Corporate Environmental Crimes.” Journal of Contemporary Criminal Justice 36(3): 451-469.
- Greife, Matthew B. and Michael O. Maume. 2020. “Do Companies Pay the Price for Environmental Crimes? Collateral Consequences of Criminal Penalties on Corporate Offenders.” Crime, Law and Social Change 73(3):337-356.
- Maume, Michael O., Christina Lanier, & Kristen DeVall. (2018). "The effect of treatment completion on recidivism among TASC program clients." International Journal of Offender Therapy and Comparative Criminology, 62, 4776-4795.
Erin Michaels
Menaka Raguparan
Law, Tuulia, & Raguparan, Menaka. (2020). ‘It’sa Puzzle You Have to Do Every Night’: Performing Creative Problem Solving at Work in the Indoor Canadian Sex Industry. Work, Employment and Society, 34(3), 424-440.
Justin Smith
- Ethan M. Higgins, Justin Smith, Kristin Swartz, (2022) “We keep the nightmares in their cages”: Correctional culture, identity, and the warped badge of honor*
- Smith, J. (2021) “Racial Threat and Crime Control: Integrating Theory on Race and Extending its Application.” Critical Criminology 29,253–271.
- Carceral citizenship as strength: Formerly incarcerated activists, civic engagement and criminal justice transformation, in Critical Criminology.
- Smith, Justin & Aaron Kinzel. (forthcoming). Carceral Citizenship as Strength: Formerly Incarcerated Activists, Civic Engagement and Criminal Justice Transformation. Critical Criminology.
- Smith, Justin. (2020, Online First). The Formerly Incarcerated, Advocacy, Activism, and Community Reintegration. Contemporary Justice Review
- Smith, Justin. (2020, Online First). Racial Threat and Crime Control: Integrating Theory on Race & Extending its Application. Critical Criminology.
- Smith, Justin. (2020). Disparity in Context: Judges’ Perspectives on Disparities in a Sentencing Guideline System. Journal of Qualitative Criminal Justice & Criminology.
- Smith, Sven, Askew, Robert, Lang, Emily & Smith, Justin. (2019). Courthouse Size and Its Impact on Judicial Performance: Insights from Weber’s Theory of Rationality. Journal of Law and Courts, 7, 2, 215-240.
- Smith, Justin & Sven Smith. (2019). Sentencing & the Iron Cage: Judges’ Experiences with Rationalization. Journal of Crime & Justice, 42, 3, 331-349.
- Smith, Justin & Carl Huber. (2018) “Colombian Criminals, Moral Whites: Reproducing & Resonating Hierarchy in US Film.” Sociological Inquiry, 88, 1, 106-130.
Jean-Anne Sutherland
Sutherland, J. & Feltey, K.M. (2017) Here’s looking at her: An intersectional analysis of women, power and feminism in film, Journal of Gender Studies, 26:6,618-631, DOI: 10.1080/09589236.2016.1152956
Brock Ternes
- Ternes, Brock, (2022) IPCC Sixth Assessment Report Contribution: Fourth Chapter, "Water" Climate Change 2022: Impacts, Adaptation and Vulnerability
- Ternes, Brock, (2022) Media literacy can reduce stereotypes; mass communication research samples lack diversity
- Ternes, Brock, Joseph Erba, Piotr Bobkowski, Brock Ternes, Yuchen Liu & Tara Logan (2021) Who Are the “Masses” in Mass Communication Research? Exploring Participants’ Demographic Characteristics Between 2000 and 2014, Howard Journal of Communications, DOI: 10.1080/10646175.2021.1971123
- Ternes, Brock, (2021) “Technological Spaces in the Semi-Arid High Plains: Examining Well Ownership and Investment in Water-Saving Appliances,” published recently in Water:
Jennifer Vanderminden
[simulation data, not part of this piece]
<<<
# Lowest-energy products of mixtures of solids, 0 K (calculated)

4 In2Te3 + 6 Ce → 4 In + 3 Ce2Te3 + In4Te3   -486 ± 20 kcal/mol
SbBr3 + Tb → Sb + TbBr3   -127 ± 2 kcal/mol
8 CoF3 + 6 Sn → 7 CoF2 + CoSn + 5 SnF2   -443 ± 17 kcal/mol
WSe2 + Re: no products of lower energy found
BF3 + RuF4: no products of lower energy found
TlBr + BaBr2: no products of lower energy found


NiO + 2 K ⟶ Ni + K2O   -113 ± 8 kJ/mol
BeF2 + CeF4: no products of lower energy found
Np2O5 + PbO2: no products of lower energy found
NaI + PmI3: no products of lower energy found
3 Ho2S3 + In2S3 ⟶ 2 Ho3InS6   -19 ± 40 kJ/mol
KI + Li: no products of lower energy found


MgBr2 + 2 Li -> Mg + 2 LiBr   -42 ± 2 kcal/mol
SnI4 + NbI5: no products of lower energy found
2 LaBr3 + 3 Ca -> 2 La + 3 CaBr2   -59 ± 5 kcal/mol
EuSe + PtSe2: no products of lower energy found
CoF3 + ErF3: no products of lower energy found
3 NbCl5 + 5 Dy -> 3 Nb + 5 DyCl3   -630 ± 10 kcal/mol
>>>
- Vanderminden J, Waity JF, Robinson C. The “Eyes” Are Watching You: Social Control in an Introduction to Sociology Classroom. Humanity & Society. 2021;45(1):82-98. doi:10.1177/0160597619876300
- Vanderminden, Jennifer, Julia F. Waity, and Caroline Robinson**. 2019. "The “Eyes” Are Watching You: Social Control in an Introduction to Sociology Classroom." Humanity & Society 0(0):0160597619876300.
- Finkelhor, David, Heather Turner, Brittany Kaye Wormuth, Jennifer Vanderminden and Sherry Hamby. 2019. "Corporal Punishment: Current Rates from a National Survey." Journal of Child and Family Studies 28(7):1991-97. doi: 10.1007/s10826-019-01426-4
- Turner, Heather A., Jennifer Vanderminden, David Finkelhor and Sherry Hamby. 2019. "Child Neglect and the Broader Context of Child Victimization." Child Maltreatment 0(0):1077559518825312.
- Vanderminden, Jennifer, Sherry Hamby, Corinne David-Ferdon, Akadia Kacha-Ochana, Melissa Merrick, Thomas R. Simon, David Finkelhor and Heather Turner. 2019. "Rates of Neglect in a National Sample: Child and Family Characteristics and Psychological Impact." Child Abuse & Neglect 88:256-65. doi:
- Vanderminden, Jennifer and Jennifer J. Esala. 2018. "Beyond Symptoms: Race and Gender Predict Anxiety Disorder Diagnosis." Society and Mental Health 0(0):2156869318811435. doi: 1177/2156869318811435.
Julia Waity
- Waity, Julia, Article, Journal of Hunger & Environmental Nutrition: The COVID-19 Pandemic and College Student Food Access: Perspectives from Students at Four North Carolina Universities, in the Journal of Hunger & Environmental Nutrition.
- Waity, Julia, Hagedorn, R., Olfert, M., MacNell, L., Houghtaling, B., Hood, L., Savoie Roskos, M., . . . Fontenot, M. (2021). College student sleep quality and mental and physical health are associated with food insecurity in a multi-campus study. Public Health Nutrition, 24(13), 4305-4312. doi:10.1017/S1368980021001191
- Waity, Julia, Samantha Moser, and Cara Stretch. 2020. “How southeastern North Carolina is building more resilient food systems after COVID-19”. Journal of Agriculture, Food Systems, and Community Development, 9(4), 1-4.
- Waity, Julia, Amelia Huelskamp, and Jaime Russell. 2020. “Collaborating to Assess and Address Food Insecurity on a College Campus: A Case Study at a Mid-sized Regional University” Innovative Higher Education
- Huelskamp, Amelia, Jaime Russell, and Julia F. Waity. 2019. “Effects of Campus Food Insecurity on Obesogenic Behaviors in College Students.” Journal of American College Health
- Waity, Julia F. and Stephanie Crowe. 2019. “The Context of Authority and Sociological Knowledge: An Experiential Learning Project.” Communications in Information Literacy 13: 61-74.
- Waity, Julia F. 2018. "Geographic Variation in Barriers to the Usage of Food Assistance in Indiana" Journal of Hunger and Environmental Nutrition
- Hossfeld, Leslie, E. Brooke Kelly and Julia Waity. 2018 Food and Poverty: Food Insecurity and Food Sovereignty among America’s Poor. Nashville, TN: Vanderbilt University Press.
- Waity, Julia F. 2016. “Spatial Inequality in Access to Food Assistance in Indiana.” Sociological Inquiry 86:103-126.
Joshua Williams
- Joshua H. Williams, Mica Deckard & Richard Rosenfeld (2022): Neighborhood matters: the impact of community context on the cumulative case processing of firearm offenses, Journal of Crime and Justice, DOI: 10.1080/0735648X.2022.2026807
- Torres, L. C., & Williams, J. H. (2022). Tired Judges? An Examination of the Effect of Decision Fatigue in Bail Proceedings. Criminal Justice and Behavior.